This December marks the one-year anniversary of Mexican president Andrés Manuel López Obrador’s inauguration. A year into his term, there is considerable clarity as to how his policies have impacted the investment climate for the energy sector. At an event co-hosted by the Inter-American Dialogue and the Institute of the Americas, panelists discussed the challenges and opportunities that private investors face across various sectors including power, renewables, oil and natural gas.
=====
Crystal structures (calculated, ±5 kJ/mol per atom)

LiFeSiO4
Space group P2_1/c (No. 14), 28 atoms in the conventional cell
Cell: a = 5.586 Å, b = 5.931 Å, c = 10.339 Å, β = 112.28 °
Li ×4 at 0.0928 0.0071 0.2996
Fe ×4 at 0.5422 0.1629 0.8973
Si ×4 at 0.3471 0.1523 0.6233
O ×4 at 0.2010 0.1831 0.7328
O ×4 at 0.3569 0.6395 0.7606
O ×4 at 0.2718 0.9294 0.5250
O ×4 at 0.3300 0.3685 0.5209
Volume 79.2 Å³ per formula unit, formation energy -1624 kJ/mol

---

Fe3GaAs
Space group P-6m2 (No. 187), 5 atoms in the conventional cell
Cell: a = 4.045 Å, c = 4.862 Å
Ga ×1 at 0.0000 0.0000 0.5000
Fe ×2 at 0.3333 0.6667 0.7510
Fe ×1 at 0.6667 0.3333 0.5000
As ×1 at 0.6667 0.3333 0.0000
Volume 68.9 Å³ per formula unit, formation energy -44 kJ/mol
=====
One of AMLO’s central campaign promises was to re-establish the primacy of state companies Pemex and CFE. While his predecessor’s 2013 energy reform opened the sector up to private investment, AMLO’s cancellation of oil and gas auctions has made some companies uncertain about the prospects for investment in Mexico. Yet panelists argued that in order to meet the president’s goals for energy sufficiency, Mexico will need to upgrade its infrastructure, for which the government will need foreign capital. Duncan Wood, Director of the Mexico Institute at the Woodrow Wilson Center, warned, however, that the major oil discovery by Pemex that could contain 500 million barrels of crude actually further perpetuates the government’s belief that Mexico doesn’t need foreign capital.
The article is interrupted here by simulation data:
# Crystal structures (computed, ±0.05 eV per atom)

### Li2CoSiO4
Space group Pna2_1 (No. 33), 32 atoms in the conventional cell
Cell: a = 10.645 Å, b = 6.215 Å, c = 4.913 Å
Li ×4 at 0.8383 0.4996 0.2570
Li ×4 at 0.5782 0.7574 0.2567
Co ×4 at 0.6652 0.5063 0.7589
Si ×4 at 0.5860 0.2500 0.2640
O ×4 at 0.5890 0.2501 0.5961
O ×4 at 0.4409 0.2475 0.1561
O ×4 at 0.6585 0.4682 0.1606
O ×4 at 0.6575 0.0343 0.1534
Volume 81.2 Å³ per formula unit, formation energy −19.88 eV per formula unit

### WC
Space group P-6m2 (No. 187), 2 atoms in the conventional cell
Cell: a = 2.903 Å, c = 2.829 Å
W ×1 at 0.3333 0.6667 0.5000
C ×1 at 0.0000 0.0000 0.0000
Volume 20.7 Å³ per formula unit, formation energy −0.35 eV per formula unit
Same arrangement of atoms: RuC, LuTe, YTe

### NaCa2Mg2V3O12
Space group I4_1/acd (No. 142), 160 atoms in the conventional cell, origin choice 2
Cell: a = 12.375 Å, c = 12.359 Å
Na ×8 at 0.0000 0.7500 0.3750
Ca ×16 at 0.8783 0.0000 0.7500
Mg ×16 at 0.0000 0.0000 0.5000
V ×8 at 0.0000 0.2500 0.8750
V ×16 at 0.7500 0.8774 0.5000
O ×32 at 0.0406 0.0490 0.6552
O ×32 at 0.4453 0.8457 0.4598
O ×32 at 0.3451 0.0342 0.5522
Volume 236.6 Å³ per formula unit, formation energy −57.88 eV per formula unit
Same arrangement of atoms: NaCa2Zn2V3O12, KCa2Mg2V3O12, AgCa2Co2V3O12, NaCa2Co2V3O12

### Li2CrPO5
Space group P2_1/c (No. 14), 72 atoms in the conventional cell
Cell: a = 12.931 Å, b = 4.947 Å, c = 12.408 Å, β = 118.58 °
Li ×4 at 0.1325 0.7777 0.8173
Li ×4 at 0.4066 0.7644 0.5759
Li ×4 at 0.3597 0.2225 0.6817
Li ×4 at 0.8958 0.7509 0.8301
Cr ×4 at 0.4408 0.7234 0.8141
Cr ×4 at 0.0642 0.2655 0.8732
P ×4 at 0.3393 0.2026 0.9143
P ×4 at 0.8355 0.2465 0.9241
O ×4 at 0.3875 0.9146 0.9253
O ×4 at 0.5130 0.0298 0.7882
O ×4 at 0.3595 0.3774 0.8250
O ×4 at 0.1379 0.6084 0.9573
O ×4 at 0.2061 0.1628 0.8629
O ×4 at 0.3964 0.1530 0.5401
O ×4 at 0.2936 0.8166 0.6646
O ×4 at 0.8577 0.9411 0.9483
O ×4 at 0.9826 0.9615 0.7760
O ×4 at 0.9116 0.3641 0.8701
Volume 87.1 Å³ per formula unit, formation energy −22.62 eV per formula unit

* * *

# Crystal structures (±0.05 eV/atom)

### SrGeO3
Space group R-3 (No. 148), 30 atoms in the conventional cell
Cell: a = 5.214 Å, c = 15.986 Å
Sr ×6 at 0.3333 0.6667 0.2977
Ge ×6 at 0.6667 0.3333 0.1721
O ×18 at 0.3266 0.2526 0.2352
Volume 62.7 Å³ per formula unit, formation energy -2.500 eV/atom

---

### Ba2Sb2O7
Space group Imma (No. 74), 44 atoms in the conventional cell
Cell: a = 7.634 Å, b = 10.548 Å, c = 7.931 Å
Ba ×4 at 0.5000 0.0000 0.5000
Ba ×4 at 0.2500 0.7500 0.7500
Sb ×4 at 0.2500 0.7500 0.2500
Sb ×4 at 0.0000 0.5000 0.5000
O ×16 at 0.1968 0.8802 0.4239
O ×4 at 0.0000 0.7500 0.1546
O ×8 at 0.0000 0.0882 0.2925
Volume 159.7 Å³ per formula unit, formation energy -2.343 eV/atom

---

### SbN3O9F3
Space group P2_1 (No. 4), 32 atoms in the conventional cell
Cell: a = 6.541 Å, b = 9.160 Å, c = 7.479 Å, β = 90.97 °
Sb ×2 at 0.6320 0.0663 0.6920
N ×2 at 0.3505 0.2516 0.7219
N ×2 at 0.2246 0.7233 0.6228
N ×2 at 0.1833 0.0796 0.1436
O ×2 at 0.3222 0.1178 0.6668
O ×2 at 0.3472 0.6078 0.5659
O ×2 at 0.5456 0.2778 0.7559
O ×2 at 0.1458 0.7978 0.5078
O ×2 at 0.2149 0.7325 0.7819
O ×2 at 0.2207 0.3380 0.7389
O ×2 at 0.1375 0.9671 0.0588
O ×2 at 0.8327 0.5671 0.6911
O ×2 at 0.7620 0.6917 0.9270
F ×2 at 0.4189 0.5134 0.0735
F ×2 at 0.9089 0.0739 0.7399
F ×2 at 0.5886 0.8752 0.6159
Volume 224.0 Å³ per formula unit, formation energy -0.656 eV/atom

---

### HoFe6Sn4Ge2
Back to the article.
Over the past year, natural gas has been at the center of the national discourse on energy sovereignty as Mexico imports large volumes of gas from the US. Natural gas accounts for a large share of the power matrix in Mexico and is projected to grow in the coming years as the population swells. Nelly Molina, CFO of IEnova, noted that expanding underground gas storage will become increasingly important for Mexico but added that financing and rapidly building the infrastructure will be a challenge. Earlier in the year, a dispute over CFE pipeline contracts threatened to unhinge investor confidence. Molina said the results of the negotiation were very positive, highlighting to both the president and CFE the importance of natural gas to the country.
Turning to the electric sector, panelists noted that Mexico in the past was viewed as a climate change champion, but the AMLO administration’s policies have slowed progress. Although the new administration has not signaled it will change the previously established renewables target, the recent decision to extend Clean Energy Certificates (CELs) to projects built before 2014 has hurt the prospects for renewable energy development. Adrián Katzew, CEO of Zuma Energía, emphasized that CELs are a critical mechanism to encourage renewable capacity development. Along with several other affected firms, a subsidiary of his company filed an injunction against the government over its decision; of the more than 20 claims, three recently were successful in gaining suspension of the executive action.
Katzew highlighted the dramatic investment requirements for Mexico’s electric sector. US$35 billion will be required according to the government’s planning document known as PRODESEN for the period of 2018-2024. Despite increased budget allocations for Mexico’s state-owned electric firm CFE, there is still just a scant US$3 billion budget for new investment. How to bridge the gap is a challenge that will become increasingly critical for Mexico. Katzew noted that private investors are ready to resolve this challenge and all that is needed from the government is “to do nothing” because the elements exist in the law to attend to demand growth and facilitate investment needs required for the Mexican power sector.
-- calculated results --
____________
Relaxed crystal structure (computed, machine-learned potential, ±0.03 eV/atom)

Rb3InBr6
Space group Fm-3m (No. 225), 40 atoms in the conventional cell
Cell: a = 11.540 Å
Rb ×8 at 0.7500 0.7500 0.2500; neighbours 12 Br at 4.09 Å
Rb ×4 at 0.0000 0.0000 0.0000; neighbours 6 Br at 3.13 Å
In ×4 at 0.0000 0.0000 0.5000; neighbours 6 Br at 2.64 Å
Br ×24 at 0.7285 0.5000 0.5000; neighbours 1 In at 2.64 Å, 5 Rb at 3.13–4.09 Å
Volume 384.2 Å³ per formula unit, formation energy -1.563 eV/atom


# CeTh3O8 polymorphs (computed, ±7 meV/atom)

a) Cmmm, 168.6 Å³ per formula unit, relative energy 3 meV/atom; a = 7.811 Å, b = 11.050 Å, c = 3.907 Å
   Ce (0.000, 0.000, 0.000): 8 O at 2.36 Å
   Th (0.750, 0.750, 0.500): 8 O at 2.39–2.41 Å
   Th (0.000, 0.500, 0.000): 8 O at 2.39 Å
   O (0.000, 0.375, 0.500): 4 Th at 2.39 Å
   O (0.247, 0.124, 0.000): 1 Ce at 2.36 Å, 3 Th at 2.40 Å
   O (0.000, 0.122, 0.500): 2 Ce at 2.37 Å, 2 Th at 2.41 Å
b) R-3m, 168.6 Å³ per formula unit, relative energy 0 meV/atom; a = 3.910 Å, c = 38.216 Å
   Ce (0.667, 0.333, 0.333): 8 O at 2.32–2.38 Å
   Th (0.667, 0.333, 0.082): 8 O at 2.38–2.43 Å
   Th (0.333, 0.667, 0.167): 8 O at 2.40–2.43 Å
   O (0.000, 0.000, 0.188): 4 Th at 2.40–2.43 Å
   O (0.667, 0.333, 0.273): 1 Ce at 2.32 Å, 3 Th at 2.40 Å
   O (0.667, 0.333, 0.020): 3 Ce at 2.38 Å, 1 Th at 2.38 Å
   O (0.333, 0.667, 0.103): 4 Th at 2.40–2.43 Å

---

# CeTi2O6 polymorphs (±1.4 kcal/mol)

1) C2/c, 103.2 Å³ per formula unit, energy above the lowest 5.0 kcal/mol
   Ce: 8 O at 2.22–2.58 Å
   Ti: 6 O at 1.87–2.04 Å
   O: 2 Ti at 1.87–2.01 Å, 1 Ce at 2.22 Å
   O: 2 Ti at 1.89–1.93 Å, 1 Ce at 2.45 Å
   O: 2 Ti at 1.98–2.04 Å, 2 Ce at 2.27–2.58 Å

2) C2/m, 109.8 Å³ per formula unit, energy above the lowest 0.0 kcal/mol
   Ce: 8 O at 2.24–2.75 Å
   Ti: 6 O at 1.85–2.10 Å
   O: 2 Ti at 1.85–2.05 Å, 1 Ce at 2.24 Å
   O: 1 Ti at 1.87 Å, 2 Ce at 2.27 Å
   O: 3 Ti at 1.94–2.10 Å, 1 Ce at 2.75 Å

---

# CeTmS3 polymorphs (±3 kJ/mol)

A) P2_1/m, 112.8 Å³ per formula unit, relative energy 1.7 kJ/mol; a = 10.917 Å, b = 3.947 Å, c = 21.364 Å, β = 101.4 °
   Ce: 8 S at 2.83–3.46 Å
   Tm: 6 to 7 S at 2.58–2.89 Å
   S: 1 to 4 Tm at 2.58–2.89 Å, 1 to 4 Ce at 2.83–3.46 Å
B) Pnma, 113.4 Å³ per formula unit, relative energy 0.0 kJ/mol; a = 16.329 Å, b = 3.945 Å, c = 21.130 Å
   Ce: 8 S at 2.83–3.58 Å
   Tm: 6 to 7 S at 2.59–2.81 Å
   S: 1 to 3 Tm at 2.59–2.81 Å, 2 to 4 Ce at 2.83–3.58 Å

---

# CeU2O6 polymorphs (±6 kJ/mol)

A) I4/mmm, 119.3 Å³ per formula unit, relative energy 1.0 kJ/mol; a = 3.830 Å, c = 16.270 Å
   Ce (0.500, 0.500, 0.500): 8 O at 2.37 Å
   U (0.500, 0.500, 0.834): 8 O at 2.32–2.36 Å
   O (0.000, 0.500, 0.914): 2 U at 2.32 Å, 2 Ce at 2.37 Å
   O (0.500, 0.000, 0.750): 4 U at 2.36 Å

B) P-3m1, 120.2 Å³ per formula unit, relative energy 0.0 kJ/mol; a = 3.861 Å, c = 9.311 Å
   Ce (0.000, 0.000, 0.500): 8 O at 2.41–2.48 Å
   U (0.333, 0.667, 0.166): 8 O at 2.19–2.37 Å
   O (0.000, 0.000, 0.767): 3 U at 2.32 Å, 1 Ce at 2.48 Å
   O (0.333, 0.667, 0.402): 1 U at 2.19 Å, 3 Ce at 2.41 Å
   O (0.667, 0.333, 0.080): 4 U at 2.30–2.37 Å

---

# CeUN2 polymorphs (±3 kJ/mol)

A) R-3m, 60.9 Å³ per formula unit, relative energy 0.0 kJ/mol; a = 3.496 Å, c = 17.271 Å
   Ce (0.667, 0.333, 0.333): 6 N at 2.58 Å
   U (0.333, 0.667, 0.167): 6 N at 2.39 Å
   N (0.000, 0.000, 0.241): 3 U at 2.39 Å, 3 Ce at 2.58 Å

B) P4/mmm, 59.9 Å³ per formula unit, relative energy 16.4 kJ/mol; a = 3.486 Å, c = 4.926 Å
   Ce (0.500, 0.500, 0.500): 6 N at 2.46 Å
____________
While AMLO’s policies have stalled renewable energy growth and discouraged private investment, panelists noted that his administration is composed of various stakeholders with diverse points of view. Productive dialogue and public pressure could lead the president to shift away from nationalist policies.
Read coverage of the event in S&P Global Platts.